Write out the material below again, unchanged.

'''
## Crystal structures (calculated, machine-learned potential, ±0.05 eV per atom)

Ho2Ni2In
Space group Cmmm (No. 65), 10 atoms in the conventional cell
Cell: a = 3.921 Å, b = 13.980 Å, c = 3.597 Å
Ho ×4 at 0.0000 0.1377 0.5000; neighbours 6 Ni at 2.79–2.93 Å, 4 In at 3.28 Å, 7 Ho at 3.60–3.92 Å
In ×2 at 0.5000 0.0000 0.0000; neighbours 2 Ni at 2.76 Å, 8 Ho at 3.28 Å
Ni ×4 at 0.0000 0.3028 0.0000; neighbours 2 Ni at 2.45 Å, 1 In at 2.76 Å, 6 Ho at 2.79–2.93 Å
Volume 98.6 Å³ per formula unit, formation energy -2.90 eV per formula unit

Sr3Hf2O7
Space group Ccce (No. 68), 48 atoms in the conventional cell, origin choice 2
Cell: a = 5.710 Å, b = 21.242 Å, c = 5.710 Å
Sr ×8 at 0.5000 0.5615 0.2500; neighbours 9 O at 2.44–3.12 Å
Sr ×4 at 0.0000 0.2500 0.2500; neighbours 12 O at 2.60–3.19 Å
Hf ×8 at 0.5000 0.6517 0.7500; neighbours 6 O at 2.06–2.09 Å
O ×8 at 0.5000 0.5536 0.7500; neighbours 1 Hf at 2.08 Å, 5 Sr at 2.44–2.86 Å
O ×16 at 0.6977 0.3468 0.9477; neighbours 2 Hf at 2.06 Å, 4 Sr at 2.52–3.19 Å
O ×4 at 0.5000 0.7500 0.7500; neighbours 2 Hf at 2.09 Å, 4 Sr at 2.85 Å
Volume 173.1 Å³ per formula unit, formation energy -43.32 eV per formula unit

CrN2
Space group P1 (No. 1), 12 atoms in the conventional cell
Cell: a = 4.915 Å, b = 5.106 Å, c = 6.760 Å, α = 76.73 °, β = 89.25 °, γ = 71.11 °
Cr ×1 at 0.7762 0.0991 0.0982; neighbours 6 N at 1.62–2.56 Å
Cr ×1 at 0.7002 0.0232 0.5217; neighbours 4 N at 1.62–1.95 Å
Cr ×1 at 0.4905 0.6494 0.1911; neighbours 5 N at 1.60–2.04 Å
Cr ×1 at 0.2200 0.4092 0.8121; neighbours 4 N at 1.63–1.90 Å
N ×1 at 0.7845 0.2677 0.3310; neighbours 3 Cr at 1.72–2.04 Å
N ×1 at 0.6022 0.8181 0.4076; neighbours 3 Cr at 1.62–2.56 Å
N ×1 at 0.0182 0.7285 0.6949; neighbours 2 Cr at 1.63–1.95 Å
N ×1 at 0.1575 0.8192 0.2104; neighbours 2 Cr at 1.60–1.98 Å
N ×1 at 0.9459 0.2329 0.9167; neighbours 2 Cr at 1.62–1.90 Å
N ×1 at 0.4141 0.4212 0.0256; neighbours 3 Cr at 1.76–1.97 Å
N ×1 at 0.6130 0.8764 0.0125; neighbours 2 Cr at 1.72–1.78 Å
N ×1 at 0.4130 0.2149 0.6442; neighbours 2 Cr at 1.75 Å
Volume 39.0 Å³ per formula unit, formation energy 1.59 eV per formula unit


## Reactions of Li2O with oxides of group 4 (computed, machine-learned potential, ±2 kcal/mol)

| element | reaction | reaction energy per formula unit formed (kcal/mol) | change in volume (%) |
| --- | --- | --- | --- |
| Ti | TiO2 + Li2O ⟶ Li2TiO3 | −30 | −3.4 |
| Zr | ZrO2 + Li2O ⟶ Li2ZrO3 | −12 | 2.4 |
| Hf | HfO2 + Li2O ⟶ Li2HfO3 | −14 | 1.9 |

---

## Relaxed crystal structures (±0.05 eV/atom)

### KMgSbP2O8
Space group R3 (No. 146), 39 atoms in the conventional cell
Cell: a = 5.099 Å, c = 24.375 Å
K ×3 at 0.3333 0.6667 0.1540; neighbours 12 O at 2.93–3.39 Å
Mg ×3 at 0.6667 0.3333 0.2256; neighbours 4 O at 1.91–1.94 Å
Sb ×3 at 0.0000 0.0000 0.0172; neighbours 3 O at 2.08 Å
P ×3 at 0.6667 0.3333 0.0855; neighbours 4 O at 1.50–1.55 Å
P ×3 at 0.0000 0.0000 0.2441; neighbours 4 O at 1.51–1.55 Å
O ×3 at 0.6667 0.3333 0.1471; neighbours 1 P at 1.50 Å, 1 Mg at 1.91 Å, 3 K at 2.95 Å
O ×9 at 0.9362 0.3037 0.0642; neighbours 1 P at 1.55 Å, 1 Sb at 2.08 Å, 1 K at 2.93 Å
O ×3 at 0.0000 0.0000 0.1821; neighbours 1 P at 1.51 Å, 3 K at 3.02 Å
O ×9 at 0.9508 0.6934 0.2658; neighbours 1 P at 1.55 Å, 1 Mg at 1.94 Å, 1 K at 3.39 Å
Volume 183.0 Å³ per formula unit, formation energy -2.386 eV/atom

---

### BaMg14HfO16
Space group Pm (No. 6), 32 atoms in the conventional cell
Cell: a = 8.409 Å, b = 4.069 Å, c = 10.894 Å, β = 93.02 °
'''

## Crystal structures (calculated, machine-learned potential, ±0.05 eV per atom)

Ho2Ni2In
Space group Cmmm (No. 65), 10 atoms in the conventional cell
Cell: a = 3.921 Å, b = 13.980 Å, c = 3.597 Å
Ho ×4 at 0.0000 0.1377 0.5000; neighbours 6 Ni at 2.79–2.93 Å, 4 In at 3.28 Å, 7 Ho at 3.60–3.92 Å
In ×2 at 0.5000 0.0000 0.0000; neighbours 2 Ni at 2.76 Å, 8 Ho at 3.28 Å
Ni ×4 at 0.0000 0.3028 0.0000; neighbours 2 Ni at 2.45 Å, 1 In at 2.76 Å, 6 Ho at 2.79–2.93 Å
Volume 98.6 Å³ per formula unit, formation energy -2.90 eV per formula unit

Sr3Hf2O7
Space group Ccce (No. 68), 48 atoms in the conventional cell, origin choice 2
Cell: a = 5.710 Å, b = 21.242 Å, c = 5.710 Å
Sr ×8 at 0.5000 0.5615 0.2500; neighbours 9 O at 2.44–3.12 Å
Sr ×4 at 0.0000 0.2500 0.2500; neighbours 12 O at 2.60–3.19 Å
Hf ×8 at 0.5000 0.6517 0.7500; neighbours 6 O at 2.06–2.09 Å
O ×8 at 0.5000 0.5536 0.7500; neighbours 1 Hf at 2.08 Å, 5 Sr at 2.44–2.86 Å
O ×16 at 0.6977 0.3468 0.9477; neighbours 2 Hf at 2.06 Å, 4 Sr at 2.52–3.19 Å
O ×4 at 0.5000 0.7500 0.7500; neighbours 2 Hf at 2.09 Å, 4 Sr at 2.85 Å
Volume 173.1 Å³ per formula unit, formation energy -43.32 eV per formula unit

CrN2
Space group P1 (No. 1), 12 atoms in the conventional cell
Cell: a = 4.915 Å, b = 5.106 Å, c = 6.760 Å, α = 76.73 °, β = 89.25 °, γ = 71.11 °
Cr ×1 at 0.7762 0.0991 0.0982; neighbours 6 N at 1.62–2.56 Å
Cr ×1 at 0.7002 0.0232 0.5217; neighbours 4 N at 1.62–1.95 Å
Cr ×1 at 0.4905 0.6494 0.1911; neighbours 5 N at 1.60–2.04 Å
Cr ×1 at 0.2200 0.4092 0.8121; neighbours 4 N at 1.63–1.90 Å
N ×1 at 0.7845 0.2677 0.3310; neighbours 3 Cr at 1.72–2.04 Å
N ×1 at 0.6022 0.8181 0.4076; neighbours 3 Cr at 1.62–2.56 Å
N ×1 at 0.0182 0.7285 0.6949; neighbours 2 Cr at 1.63–1.95 Å
N ×1 at 0.1575 0.8192 0.2104; neighbours 2 Cr at 1.60–1.98 Å
N ×1 at 0.9459 0.2329 0.9167; neighbours 2 Cr at 1.62–1.90 Å
N ×1 at 0.4141 0.4212 0.0256; neighbours 3 Cr at 1.76–1.97 Å
N ×1 at 0.6130 0.8764 0.0125; neighbours 2 Cr at 1.72–1.78 Å
N ×1 at 0.4130 0.2149 0.6442; neighbours 2 Cr at 1.75 Å
Volume 39.0 Å³ per formula unit, formation energy 1.59 eV per formula unit


## Reactions of Li2O with oxides of group 4 (computed, machine-learned potential, ±2 kcal/mol)

| element | reaction | reaction energy per formula unit formed (kcal/mol) | change in volume (%) |
| --- | --- | --- | --- |
| Ti | TiO2 + Li2O ⟶ Li2TiO3 | −30 | −3.4 |
| Zr | ZrO2 + Li2O ⟶ Li2ZrO3 | −12 | 2.4 |
| Hf | HfO2 + Li2O ⟶ Li2HfO3 | −14 | 1.9 |

---

## Relaxed crystal structures (±0.05 eV/atom)

### KMgSbP2O8
Space group R3 (No. 146), 39 atoms in the conventional cell
Cell: a = 5.099 Å, c = 24.375 Å
K ×3 at 0.3333 0.6667 0.1540; neighbours 12 O at 2.93–3.39 Å
Mg ×3 at 0.6667 0.3333 0.2256; neighbours 4 O at 1.91–1.94 Å
Sb ×3 at 0.0000 0.0000 0.0172; neighbours 3 O at 2.08 Å
P ×3 at 0.6667 0.3333 0.0855; neighbours 4 O at 1.50–1.55 Å
P ×3 at 0.0000 0.0000 0.2441; neighbours 4 O at 1.51–1.55 Å
O ×3 at 0.6667 0.3333 0.1471; neighbours 1 P at 1.50 Å, 1 Mg at 1.91 Å, 3 K at 2.95 Å
O ×9 at 0.9362 0.3037 0.0642; neighbours 1 P at 1.55 Å, 1 Sb at 2.08 Å, 1 K at 2.93 Å
O ×3 at 0.0000 0.0000 0.1821; neighbours 1 P at 1.51 Å, 3 K at 3.02 Å
O ×9 at 0.9508 0.6934 0.2658; neighbours 1 P at 1.55 Å, 1 Mg at 1.94 Å, 1 K at 3.39 Å
Volume 183.0 Å³ per formula unit, formation energy -2.386 eV/atom

---

### BaMg14HfO16
Space group Pm (No. 6), 32 atoms in the conventional cell
Cell: a = 8.409 Å, b = 4.069 Å, c = 10.894 Å, β = 93.02 °